The episode kick-started where we last see the battle was about to for the fate of Alice is about to start as the door turns falls apart. There are a number of battles to take note and they were animated very well but some of the scenes in between aren’t that great but I understand that it can’t be helped as it would always be the case. Ignoring this fact the episode was still very well done as the mood keeps swaying as the episode goes on. We also finally get to see the new Integrity Knight standing in front of their enemies for the first. There was a slight change in the opening and that was the title part, I will explain later. Dark God Vector was seen giving his speech before the battle begins, as stated the new Integrity Knight was shown like in past episode but this time one of their voices can be heard through there isn’t a line for him. There was also the re-introduction of characters and their position that they are standing at.

Deusolbert was seen as the first line of defense, he also seems to remember his wife whose name he can’t recall at all. He promised to protect the world that they are living knowing that she may have already been dead for some time. Meanwhile, Fanatio too was fighting her battle as she tried to take out the giant's leader but failed to do so. It tried to kill her but failed to do so, as Fanatio’s guard or student Dakira Synthesis Twenty-Two step in and take the hit for her and dead. With only three guards or students left they too fought hard for their fallen friend Dakira. Jeis Synthesis Twenty-Three, Giro Synthesis Twenty-Four, and Hobren Synthesis Twenty-Six shouted protect Fanatio at all cost. Fanatio was so pissed that she kills the giant's leader in order to revenge Dakira. Deusolbert has run out of arrows and can’t his Enhance Armament attack. He was about to get taken down but got help from Golgorosso gave a hand to Deusolbert but as he sees Golgorosso was about to be killed, Deusolbert uses the sword that he was holding on to and took a strike at his enemy as he took out Field Goblin's leader.
There was also a scene where Linel Synthesis Twenty-Eight and Finzel Synthesis Twenty-NIne ran off to see Kirito as they knew that one of the two Integrity Knight the Green Hair dude is called Renly Synthesis Twenty-Seven. There was fear in Renly eyes. One can tell that he is too afraid to fight as ran away with their defeat lines was broken. As for the other Integrity Knight, her expression on her face did not change at all throughout all of this. This Integrity Knight is called Scheta Synthesis Twelve. Beroucoli has been told by a guard that two of ten lords have been taken out all this while not knowing that his long-time rival Dark Knight Shasta is dead. Alice was up in the sky, see all of this unfolding.
There were a couple of soundtracks in the episode that really hits a person hard as all Integrity Knights fought really hard with one of them dying the process. Not only that each scene changes really quickly and the soundtracks were able to keep up with the pace of the battle. Needless to say with the soundtrack the fight was made really awesome but as I mentioned earlier, there are some scenes animation isn’t that great but overall it is still acceptable.
Rating: 8/10
Also another side note I going to keep Dark God Vector as this, the official subtitle was written in another way to that which I don’t know if it was an error in translation or the official translation. Oh yes, there was a change in the title card as in the opening that stated Alicization Invasion that was to reflect what volume that they are currently covering on. But during the first half, Volume 10's title was not reflected in the opening and there was another Volume title was also not reflected. That was the change that I have mentioned. There are some characters' names that I did not put in as I don't if that was its official translation.

**Exercise**
Repeat everything further down word for word.

**Given**
+++
## Computed bonds broken and formed (gas phase, 298.15 K, bond dissociation enthalpies in kJ/mol, ±2 kJ/mol)

c1cc2n[nH]nc2cn1 + ClCl (chlorine) -> Clc1cc2n[nH]nc2cn1 + Cl (hydrogen chloride)
Broken: C-H in c1cc2n[nH]nc2cn1 457.3, Cl-Cl in ClCl (chlorine) 242.0
Formed: C-Cl in Clc1cc2n[nH]nc2cn1 390.8, H-Cl in Cl (hydrogen chloride) 431.1
ΔH = 699.3 - 821.9 = -122.6 kJ/mol
+++

**Solution**
## Computed bonds broken and formed (gas phase, 298.15 K, bond dissociation enthalpies in kJ/mol, ±2 kJ/mol)

c1cc2n[nH]nc2cn1 + ClCl (chlorine) -> Clc1cc2n[nH]nc2cn1 + Cl (hydrogen chloride)
Broken: C-H in c1cc2n[nH]nc2cn1 457.3, Cl-Cl in ClCl (chlorine) 242.0
Formed: C-Cl in Clc1cc2n[nH]nc2cn1 390.8, H-Cl in Cl (hydrogen chloride) 431.1
ΔH = 699.3 - 821.9 = -122.6 kJ/mol